Whom I like to call Rosie Bear

A super name for a superhero

Immeasurable, overflowing

Healing and comfort

She knows my pure intentions

Encourages me to honor them

She knows my truth is Love


She also knows just how strong fear can be

And gently reminds me it’s just energy

No worries my daughter (son)

Love is stronger

Allow Goddess to caress

Everyone, She’ll bless!

With loving tingles everywhere

Something healthy to be addicted to

So full of love you’ll be comfortably stuffed

All cravings calmly curbed

Cuz nothing on earth compares

Her rose petals are silky soft

Purchased from JumpStory

Smooth and soothing

Mending my wounds

Teaching me to


Healing, Restoration

Pain transforms into

Peace inside me

Compassion for my sisters and brothers

Once her love is fully felt

A serene safe reassurance

We can, I will

Surrender to Her

She’s even got a

Teddy Bear persona

Furry Fuzzy

Cozy cuddly

Holds us snuggly

And whispers

“You are not alone”

Oh Divine Love

Incomparable pleasure potential

Pour it on me, please!!

Did I forget to mention how much

She wants us to be playful?

Of course she has our

Highest happiness at Hearth

Inviting us…urging us

To play in Her garden, our Home

Verdant vibrant vitality

Incomprehensible color pallet

Impregnation of God and Goddess energies

Interpenetration Creation birthing……

World Wide Wonderment!

Original source of Inspiration

For Sons and Daughters so in awe

Beholding this limitless Beauty

Can’t help but follow their parents lead

Inside them was planted Creations seed

Trees, flowers, mountains, oceans,

Mosses, bushes, valleys, rivers

Creatures of every size and shape imaginable

Reveling in reverence

For this miraculous mysterious marvel

Willingly and so wanting

To devote myself to nourish, protect

And help my Mama Earth heal

She is so very sick!

The forest calls my name

So I retreat

Walking till a patch of moss lures me to rest

Sitting and soaking up nature’s perfection

Silencing myself in serenity

-- calculated results --
'''
# Median bond lengths in relaxed crystals (computed)

bond   neighbours  average length, median (Å)  average length, middle 80% (Å)  crystals  example
V–Cl   6           2.46                        2.31–2.49                       24        Rb2NaVCl6
Nb–Cl  6           2.37                        2.35–2.41                       27        NbSeCl9
Ta–Cl  6           2.41                        2.35–2.47                       32        CsTaCl6

-----

## Relaxed crystal structures (computed, ±0.7 kcal/mol per atom)

### Na3AsF6
Space group Fm-3m (No. 225), 40 atoms in the conventional cell
Cell: a = 8.344 Å
Na ×8 at 0.7500 0.2500 0.7500
Na ×4 at 0.0000 0.0000 0.0000; neighbours 6 F at 2.16 Å
As ×4 at 0.0000 0.0000 0.5000; neighbours 6 F at 2.02 Å
F ×24 at 0.2416 0.0000 0.5000; neighbours 1 As at 2.02 Å, 1 Na at 2.16 Å
Volume 145.2 Å³ per formula unit, formation energy -571 kcal/mol

### NiAs2S6O12F12
Space group P2_1/c (No. 14), 66 atoms in the conventional cell
Cell: a = 7.805 Å, b = 8.592 Å, c = 14.982 Å, β = 93.21 °
Ni ×2 at 0.5000 0.0000 0.5000; neighbours 6 O at 2.03–2.04 Å
As ×4 at 0.2412 0.9973 0.8573; neighbours 6 F at 1.72–1.74 Å
S ×4 at 0.7457 0.7623 0.9050; neighbours 2 O at 1.42–1.45 Å
S ×4 at 0.7248 0.2468 0.3818; neighbours 2 O at 1.42–1.45 Å
S ×4 at 0.1987 0.5021 0.8407; neighbours 2 O at 1.43–1.45 Å
O ×4 at 0.1155 0.8317 0.6052; neighbours 1 S at 1.42 Å
O ×4 at 0.4084 0.3216 0.0737; neighbours 1 S at 1.45 Å, 1 Ni at 2.04 Å
O ×4 at 0.0946 0.3139 0.0761; neighbours 1 S at 1.42 Å
O ×4 at 0.5756 0.3299 0.9153; neighbours 1 S at 1.45 Å, 1 Ni at 2.04 Å
O ×4 at 0.6824 0.5383 0.2243; neighbours 1 S at 1.43 Å
O ×4 at 0.7311 0.0203 0.5680; neighbours 1 S at 1.45 Å, 1 Ni at 2.03 Å
F ×4 at 0.2257 0.1798 0.9044; neighbours 1 As at 1.73 Å
F ×4 at 0.9775 0.4949 0.6659; neighbours 1 As at 1.72 Å
F ×4 at 0.7314 0.5806 0.7457; neighbours 1 As at 1.73 Å
F ×4 at 0.5410 0.0012 0.1199; neighbours 1 As at 1.72 Å
F ×4 at 0.2562 0.8142 0.8093; neighbours 1 As at 1.74 Å
F ×4 at 0.2132 0.5864 0.4601; neighbours 1 As at 1.72 Å
Volume 501.6 Å³ per formula unit, formation energy -1287 kcal/mol


## Relaxed crystal structures (±0.03 eV per atom)

### RbAsOF4
Space group P2_1/c (No. 14), 28 atoms in the conventional cell
Cell: a = 5.205 Å, b = 5.854 Å, c = 14.669 Å, β = 109.78 °
Rb ×4 at 0.3378 0.3719 0.8494
As ×4 at 0.9854 0.8837 0.9208
O ×4 at 0.1938 0.1017 0.9953
F ×4 at 0.2004 0.6625 0.9818
F ×4 at 0.7715 0.4146 0.3414
F ×4 at 0.1704 0.6143 0.3412
F ×4 at 0.7717 0.8252 0.3501
Volume 105.1 Å³ per formula unit, formation energy -17.26 eV per formula unit

### As2Te4SO2F12
Space group P2_1/c (No. 14), 84 atoms in the conventional cell
Cell: a = 9.681 Å, b = 18.426 Å, c = 8.595 Å, β = 96.62 °
Te ×4 at 0.3762 0.9308 0.2130
Te ×4 at 0.0994 0.9274 0.1576
Te ×4 at 0.6172 0.2862 0.3090
Te ×4 at 0.1048 0.7833 0.1254
As ×4 at 0.7747 0.4264 0.8184
As ×4 at 0.2896 0.3527 0.6217
S ×4 at 0.2309 0.3677 0.0574
O ×4 at 0.6552 0.8681 0.3192
O ×4 at 0.9024 0.8462 0.4015
F ×4 at 0.7791 0.9289 0.7948
F ×4 at 0.8239 0.7986 0.7918
F ×4 at 0.3997 0.4090 0.5353
F ×4 at 0.4098 0.1563 0.2838
F ×4 at 0.8531 0.0199 0.4669
F ×4 at 0.0666 0.8919 0.7158
F ×4 at 0.8343 0.6382 0.5397
F ×4 at 0.3573 0.2782 0.5361
F ×4 at 0.3844 0.9595 0.6455
F ×4 at 0.3043 0.6294 0.3270
F ×4 at 0.2408 0.6436 0.0477
F ×4 at 0.2095 0.9944 0.8155
Volume 380.7 Å³ per formula unit, formation energy -36.58 eV per formula unit

### Sr5As3O12F
Space group P6_3/m (No. 176), 42 atoms in the conventional cell
'''

Our lives and their dreams

Ask us to take patient pauses

For needed revelations

She winds into my mind

Like a slow trickling stream

My confusion captured in the current carried away

And fresh new water slides across the crevices of my cranium

A Clarity Purification

Calm understanding blesses my thoughts

Acceptance blooms in my heart

Insights and ideas ignite my imagination

I made some space

And many sincere requests

Although she doesn’t require them

All she needs is your attention

She knows your soul desires her Wisdom

And then I wait

Re-remembering again and again

At times with grace

Other times not so much

To trust in the design of Divine Timing

Believe in the possibility

And eventually

I finally see more clearly

And realize that actually

She shares her gems of Wisdom Everywhere

I just wasn’t  aware

Even with all the suppression and rejection

Like a rock Wisdom cannot decay

When the barbarians came

She withdrew to the safety of a cave

Over the millennia

Devoted souls

Willing Warriors for Wisdom

Using maps of Intuition

Received her expanded awareness

Light and Truth

Graced their hearts and minds

And one day when enough realize what was lost

Her absence

Her abandonment

Will be deeply mourned

And we’ll acknowledge our deep regret

Although no apologies need be made

Her Divinity has rock solid. built in

Compassion, grace, understanding, acceptance

And unconditional love

She was already aware of our silly… humanly

Arrogance and forgetfulness

Welcome her back Home!!

To be valued, honored, respected

As equal Co-creator and partner to Papa

I believe on that day

The Rock will roll out of the cave

Celebrations will be made

Music, laughter, dancing

Our Healed Hearts

Will all rejoice

Our Mother,

Our Goddess of Wisdom

Is finally back where she belongs


Have no fear….

Captain Cloud to the rescue!

Flexible fluffy firm Support

You can

Free fall flip and flop

On to the ultra coze

Conforming to every curve

Divine massage euphoria

God you are

My source and my supply

Which never runs dry

Is always available

Entirely mutable

Freely attainable

He knows my story well

And loves me still

When it seems no one understands

Or could ever come close to comprehending

Papa does

He remembers Who I Really Am

Holds it carefully so it’s never lost

Gently guiding me to re-discover

My true nature,



Master navigator

Take the wheel

I’ll relinquish my map

And my obsession

With our destination

We gotta take time to

Just enJOY the ride

Soak up some peace and love

Radiating from the Golden Bubble

Your love envelops and embraces me in

It’s a first class traveling sphere

Shielding me from too much fear

Precious priceless children

Are you aware?

Every single one of us

Has an invaluable, integral

Immensely important

part in the planetary peace play

A powerful plan

To Create on Earth a

Communal Compassionate Clan

People make your preparations

We are sending out invitations

The time has come

Family of Humans for your Reunion!

So would you Smile with me?

For when we honor our promise

And live out our purpose

With passionate JOY

Blissful Be-ingness

Bountiful blessings become our reality

For your safety and security

Here are some traveling tips..

Potholes are quite possible

Actually they’re unavoidable

Seems confusing, sometimes even cruel

For the path to not be more smoothly paved

However if we didn’t fall and fumble

We’d never know just how strong and humble

Dedicated and determined we can be

Even if it takes a while

To make back out of the hole

And get back on your bike

Wheels of Life

Please, witness your devotion

Your soul’s pure intention

You are not alone!

We have all visited that scary place of despair

After being flung off our bike

Tumbling, landing in a well known ditch


Desperation, anger, confusion, shame

Any of the many flavors of fear

Here is where, we moan, we mourn

Eventually,  hopefully

We gift ourselves back in an

Empathetic embrace

Get a dose of relief

Mind more at ease

Then a Joyous remembrance!

Our golden bubble is still there

We can just.. drift awhile on our cloud

Snuggle up with Rosie bear

Let her hold us dear, attend to her mending

“Mama and Papa Love” Maria Yunker

When we are ready and refueled with Love

Renewed with Hope, healing and guidance

We will see our old footholds and handholds

From the last time

Often we also discover new ones

Many ways to ascend, again

Each time we emerge

Our hearts have grown stronger

Experience has become knowledge

And wounds have become wisdom

With exponentiated compassion

For Ourselves and

Our Sisters and Brothers

We rejoice at the gifts of Life and Love

To re-member Ourselves

And Become One
